+++
Binding of pairs of molecules (computed, gas phase, best geometry found, against the relaxed molecules far apart, from a machine-learned potential, ±0.1 kcal/mol)

pair,interaction energy (kcal/mol),closest contact
N[C@@H]1CC[C@@H]1Cl with hydrogen cyanide (C#N),-5.6,N···H 2.08 Å

17
N[C@@H]1CC[C@@H]1Cl and C#N, interaction energy -5.6 kcal/mol
N -1.022 -0.127 -0.932
C 0.351 0.024 -0.487
C 0.465 -0.075 1.051
C 0.476 1.472 1.128
C 0.891 1.473 -0.346
Cl 0.210 2.715 -1.413
H -1.639 0.447 -0.369
H -1.114 0.219 -1.881
H 0.980 -0.641 -1.076
H -0.351 -0.594 1.549
H 1.411 -0.512 1.362
H 1.148 1.954 1.832
H -0.525 1.879 1.254
H 1.970 1.504 -0.470
C -1.091 -3.225 -0.410
N -0.932 -4.333 -0.129
H -1.226 -2.181 -0.663
+++

Write out the material before this again, unchanged.

Binding of pairs of molecules (computed, gas phase, best geometry found, against the relaxed molecules far apart, from a machine-learned potential, ±0.1 kcal/mol)

pair,interaction energy (kcal/mol),closest contact
N[C@@H]1CC[C@@H]1Cl with hydrogen cyanide (C#N),-5.6,N···H 2.08 Å

17
N[C@@H]1CC[C@@H]1Cl and C#N, interaction energy -5.6 kcal/mol
N -1.022 -0.127 -0.932
C 0.351 0.024 -0.487
C 0.465 -0.075 1.051
C 0.476 1.472 1.128
C 0.891 1.473 -0.346
Cl 0.210 2.715 -1.413
H -1.639 0.447 -0.369
H -1.114 0.219 -1.881
H 0.980 -0.641 -1.076
H -0.351 -0.594 1.549
H 1.411 -0.512 1.362
H 1.148 1.954 1.832
H -0.525 1.879 1.254
H 1.970 1.504 -0.470
C -1.091 -3.225 -0.410
N -0.932 -4.333 -0.129
H -1.226 -2.181 -0.663

Monday, November 26, 2012

Pumpkin Soup Shooters

Thanksgiving has always been my favorite holiday -food, food, football!  I was sad to not spend Thanksgiving at home for the first time in my life (and of course missed Big Wednesday back in the 'dale), but we had a great time celebrating with our new Hong Kong extended family.

Our friends Rachel and Neal hosted a delicious dinner on Saturday - with all the traditional fixin's! The last few years at home, my contribution has always been a Thanksgiving soup, and so I decided that this year I would bring that tradition to Hong Kong.

Tried and true, I made this soup last Thanksgiving and it was a huge hit! Last year I made it with squash, but this year I used Japanese pumpkin, which is really easy to find pre-cut in any market here.  The original recipe from Sunset magazine suggests serving this soup in mini pumpkins - a beautiful presentation! I served it in tall shot glasses as a passed hors d'oeuvre.

Pumpkin Soup with Pumpkin Seed Mint Pesto

What You'll Need:

For The Soup:
large onion, chopped
  • 1 1/2 tablespoons chopped fresh ginger 
  • 2 tablespoons evoo
  • large garlic cloves, chopped
  • 2 teaspoons ground coriander
  • 4 1/2 cups peeled, 1-in. chunks pumpkin or other orange fleshed squash 
  • 4 1/2 cups reduced-sodium chicken broth
  • 3/4 teaspoon kosher salt
  • 1/2 teaspoon pepper

  • For the Pesto:
  • small garlic clove
  • 1/3 cup fresh mint leaves, plus slivered leaves
  • 1/8 teaspoon kosher salt
  • 1/4 cup evoo
  • 1/4 cup salted roasted pumpkin seeds
What To Do:
  1. Start with the soup: Sauté the onion and ginger in oil in a medium pot over medium-high heat until golden, about 5 minutes. Add garlic and coriander and cook until softened, 1 minute, then add pumpkin, broth, salt, and pepper. Simmer, covered, until pumpkin is very tender, 8 to 10 minutes. Purée in batches in a blender or with an immersion blender until very smooth.
  2. Make your pesto: Combine garlic, whole mint leaves, salt, and 1 tbsp. oil in a food processor.  Add remaining oil and pumpkin seeds and pound until coarsely crushed.
Serve: Drop small spoonfuls of pesto over bowls of soup, garnish with slivered mint, and serve remaining pesto on the side.

Serves 4-5


Friday, November 16, 2012

Weekend Getaway To Taipei: Street Food Overdose!!

Last weekend Pat and I went with our friends Matt and Jess to Taipei, Taiwan. I was surprised to learn that the flight from Hong Kong is only an hour and a half long. That's easier than heading out to Montauk for the weekend!

We arrived late Friday night and dropped our bags off at Hotel Eclat before heading straight to one of Taipei's many night markets. The markets are filled with stalls and stalls of food. This was my kind of place! I was also surprised at how much shopping there was in the market! Jess and I browsed for some cute, cheap, finds (scarves, jewelry, jeggings!) inbetween stopping for snacks.

Here are some street market pics. It's all about food, food, food! My favorite was a small, dumpling like bun that was filled with pork (Jessica is buying one above!). I also loved the tempura-style sweet potato fries!

sausage on a stick with a variety of sauces!

There were a lot of seafood options -including the squid, octopus and prawns!

Yes - that's real life! A truck full of hanging hogs.

Why were these cute puppies right next to the street market?!

While most of our trip was about gorging ourselves with delicious street meats, we did manage to visit a few sites. Stay tuned for Taipei Part 2 for more stories and photos!

xx Gillian 

Sunday, November 11, 2012

Catching Up: Updates, Visitors and More!

Mom and Dad visit Hong Kong! Here we are on board the Aqua Luna.
I've been slacking. It has been a while since I last updated the blog and weeks have come and gone where "write blog post" never got checked off my to-do list. So here are some quick updates!

About 2 months ago I started at a full time job and I've landed back in the magazine world! I know, I know, I did have it pretty good during my months as a tai tai. But being back at work is great and I'm getting to see a totally different side of Hong Kong.

Then I had some very special visitors! In September, my mom and dad came! Seeing them was amazing and I loved showing them around Hong Kong and giving them a glimpse of my life here. They also spent 2 weeks touring through China, which they really enjoyed!
With my mom at Hutong in Kowloon.

We got to see some sites, have some great meals and most of all just spend some time hanging out after 6 months of not seeing each other! Some of the highlights were visiting The Peak, dinner at The China Club, going through the ladies market and jade market with my mom, feasting on soup dumplings and wedding dress shopping!

We also got to spend Rosh Hashanah together and my mom helped me cook brisket and matzoh ball soup for 25 people. Turns out buying "brisket" in the wet market is not the best plan. The meat wasn't great, but the company was.  (And so was Michael's homemade chicken liver - pictured below with Liz!).

Saying goodbye to mom and dad was hard. Tears were shed. I wish they could have stayed for months, but the good news is they're already planning their next Asia adventure! I think next time they'll take our advice - don't visit in August!

On the Star Ferry!
Me, Bobo + Big Buddha!
And then just a few weeks later Rissy came to visit! We had a fun weekend in Hong Kong, dancing to some cover bands, swimming off a junk boat, visiting Big Buddha and lunch on the beach in Lantau. Mid week Riss ventured off to Thailand by herself (brave girl!) to ride some elephants and see some Buddhas and then returned to HK for a final hurrah. We spent our last few nights catching up over foot massages, eating a delicious sushi dinner, and toasting with inventive Japanese cocktails at Butler. Rissy - thanks for making the long trip - I loved having you here!

We've also started some wedding planning! Finally under the year-to-go mark, I guess it's time to get a move on some things! Planning from abroad means that I'll be handing over a lot of the job to my mom (thanks, mom). In many ways it's nice to just take a step back and be able to enjoy this time rather than sweat the small stuff.  Stay tuned for more  wedding related blog posts!

Other than that, life here is just normal life. Go to work, eat dinner, watch Homeland, Dexter, The Good Wife, go to bed, wake up and do it all again...  We may throw some curve balls in there just to keep it interesting, like a weekend jaunt to Taiwan or Christmas in Japan! After all, I wouldn't want to let my readers down!